'''
Relaxed crystal structure (computed, ±0.03 eV/atom)

### KCNS2O4F2
Space group Pna2_1 (No. 33), 88 atoms in the conventional cell
Cell: a = 11.036 Å, b = 10.688 Å, c = 10.319 Å
K ×4 at 0.2148 0.9550 0.7603; neighbours 8 O at 2.70–3.44 Å, 2 N at 2.96–3.02 Å, 1 F at 3.37 Å
K ×4 at 0.2191 0.0069 0.2583; neighbours 7 O at 2.73–3.48 Å, 2 N at 3.03–3.18 Å, 2 F at 3.22–3.31 Å
C ×4 at 0.0127 0.2882 0.5374; neighbours 2 F at 1.32 Å, 2 S at 1.86 Å
C ×4 at 0.4950 0.1984 0.9471; neighbours 2 F at 1.32 Å, 2 S at 1.85 Å
S ×4 at 0.1644 0.7126 0.5021; neighbours 2 O at 1.44 Å, 1 N at 1.61 Å, 1 C at 1.85 Å, 1 S at 2.47 Å
S ×4 at 0.8472 0.2953 0.5702; neighbours 2 O at 1.43 Å, 1 N at 1.60 Å, 1 C at 1.86 Å, 1 S at 2.47 Å
S ×4 at 0.5265 0.1850 0.1230; neighbours 2 O at 1.43 Å, 1 N at 1.60 Å, 1 C at 1.85 Å, 1 S at 2.47 Å
S ×4 at 0.9820 0.1183 0.5169; neighbours 2 O at 1.43 Å, 1 N at 1.60 Å, 1 C at 1.86 Å, 1 S at 2.47 Å
N ×4 at 0.3878 0.2229 0.1478; neighbours 2 S at 1.60 Å, 2 K at 2.96–3.18 Å
N ×4 at 0.6593 0.6523 0.0242; neighbours 2 S at 1.60 Å, 2 K at 3.02 Å
O ×4 at 0.2218 0.8268 0.4616; neighbours 1 S at 1.44 Å, 2 K at 2.85–3.37 Å
O ×4 at 0.0142 0.0705 0.3919; neighbours 1 S at 1.43 Å, 2 K at 2.73–2.88 Å
O ×4 at 0.0250 0.0515 0.6285; neighbours 1 S at 1.44 Å, 2 K at 2.70–3.07 Å
O ×4 at 0.5534 0.0562 0.1523; neighbours 1 S at 1.44 Å, 1 K at 2.79 Å
O ×4 at 0.8259 0.3115 0.7066; neighbours 1 S at 1.44 Å, 2 K at 2.84–3.48 Å
O ×4 at 0.7270 0.9028 0.4777; neighbours 1 S at 1.44 Å, 2 K at 2.78–3.11 Å
O ×4 at 0.8891 0.7750 0.6726; neighbours 1 S at 1.43 Å, 2 K at 2.76–3.25 Å
O ×4 at 0.7183 0.8768 0.9848; neighbours 1 S at 1.43 Å, 2 K at 2.74–3.44 Å
F ×4 at 0.0463 0.3464 0.4300; neighbours 1 C at 1.32 Å, 1 K at 3.37 Å
F ×4 at 0.9138 0.6817 0.1334; neighbours 1 C at 1.32 Å, 1 K at 3.22 Å
F ×4 at 0.9628 0.8003 0.3905; neighbours 1 C at 1.32 Å
F ×4 at 0.5222 0.0984 0.8779; neighbours 1 C at 1.32 Å, 1 K at 3.31 Å
Volume 152.1 Å³ per formula unit, formation energy -1.163 eV/atom
'''

One line further up contains "0.9471; neighbours". Quote it in full.

C ×4 at 0.4950 0.1984 0.9471; neighbours 2 F at 1.32 Å, 2 S at 1.85 Å